Speaking with founder of "Consider the Ant Ministries" this morning reminded me about the importance of belief systems in our motivation to rise above the mundane regarding any goal. While working with the Schuster Center for Professional Development I had a client ask me if I could help him. I responded that I didn't know if I could help him and insistently he told me of course you know. I then explained that I knew statistically what we are able to do for our students on average, but that was not what was in question. I didn't know if he really wanted help or not. I didn't know enough about his belief systems regarding himself, his situation, his business, or our organization. You can have the greatest coaches in the world, but unless you want help, are willing to do the work, and believe that you can achieve better for your life all the coaching in the world will not matter. It is the belief systems of an individual that will determine the success of any given desire to grow.
It is difficult to take a hard look at ourselves and truly evaluate our belief systems about certain areas of our life. This can be especially true when it comes to issues of relationships, faith, money, and other deeply personal aspects of our lives. So let me ask you, what is your belief system about your children's education? What is your belief system about their future? Is it the school's responsibility? Is it the church's? Is it your wife's or your husband's? Is their education subject to just living life and experiencing the world as it comes to them? Maybe it is a little bit of all of these things. Only you and God truly know your belief system regarding your children's future.
Whatever, your belief system is it will play an important role in shaping your kid's future. In fact, many of their belief systems will come directly from you. Yes, it is a huge responsibility when you consider the magnitude of the influence we have over our children's future. I want to ask a favor of you. Will you please set aside some time in your day to embrace that responsibility and prayerfully consider and understand your belief system regarding parenting? Look at it in detail. Where does your responsibility end and the worlds influence begin. What do you want for them and why do you want it? The answers to these questions will direct the action you choose for your children. How you connect with your children regarding everything from discipline, nutrition, exercise, money, love, values, faith and all other areas of education will be motivated by your parenting belief systems.
Your children need you.
The page is interrupted here by a data listing:
~~~
Relaxed crystal structures (computed, from a machine-learned potential, ±0.7 kcal/mol per atom)

### V3OF11
Space group Pc (No. 7), 30 atoms in the conventional cell
Cell: a = 13.938 Å, b = 5.033 Å, c = 5.357 Å, β = 99.18 °
V ×2 at 0.0004 0.7501 0.0066; neighbours 6 F at 1.72–1.92 Å
V ×2 at 0.3315 0.2563 0.0937; neighbours 2 O at 1.60–2.16 Å, 4 F at 1.73–2.25 Å
V ×2 at 0.6659 0.7501 0.3391; neighbours 6 F at 1.72–1.92 Å
O ×2 at 0.3010 0.5698 0.3442; neighbours 2 V at 1.60–2.16 Å
F ×2 at 0.6347 0.5517 0.0308; neighbours 2 V at 1.92 Å
F ×2 at 0.9696 0.4478 0.1979; neighbours 2 V at 1.92 Å
F ×2 at 0.6973 0.0515 0.1479; neighbours 2 V at 1.92 Å
F ×2 at 0.1189 0.6428 0.0377; neighbours 1 V at 1.72 Å
F ×2 at 0.4473 0.3719 0.2038; neighbours 1 V at 1.73 Å
F ×2 at 0.7843 0.6420 0.3707; neighbours 1 V at 1.72 Å
F ×2 at 0.2196 0.1477 0.1564; neighbours 1 V at 1.73 Å
F ×2 at 0.5479 0.8597 0.3101; neighbours 1 V at 1.72 Å
F ×2 at 0.8822 0.1421 0.4763; neighbours 1 V at 1.72 Å
F ×2 at 0.0316 0.9478 0.3157; neighbours 2 V at 1.92 Å
F ×2 at 0.3679 0.0484 0.4691; neighbours 2 V at 1.78–2.25 Å
Volume 185.5 Å³ per formula unit, formation energy -963 kcal/mol

### V4OF12
Space group Cm (No. 8), 34 atoms in the conventional cell
Cell: a = 14.954 Å, b = 3.837 Å, c = 8.215 Å, β = 103.70 °
V ×2 at 0.9121 0.0000 0.6373; neighbours 5 F at 1.69–1.92 Å, 1 O at 2.03 Å
V ×2 at 0.8833 0.0000 0.0111; neighbours 5 F at 1.76–1.97 Å, 1 O at 2.18 Å
V ×2 at 0.5936 0.5000 0.3867; neighbours 6 F at 1.76–2.03 Å
V ×2 at 0.6080 0.5000 0.9571; neighbours 1 O at 1.71 Å, 4 F at 1.71–1.92 Å
O ×2 at 0.9919 0.0000 0.8750; neighbours 3 V at 1.71–2.18 Å
F ×2 at 0.8921 0.5000 0.0043; neighbours 2 V at 1.92 Å
F ×2 at 0.9180 0.5000 0.6462; neighbours 2 V at 1.92 Å
F ×2 at 0.7835 0.0000 0.0886; neighbours 1 V at 1.76 Å
F ×2 at 0.8406 0.0000 0.4443; neighbours 1 V at 1.69 Å
F ×2 at 0.8256 0.0000 0.7690; neighbours 2 V at 1.87–1.97 Å
F ×2 at 0.6475 0.5000 0.1867; neighbours 2 V at 1.84–1.99 Å
F ×2 at 0.7034 0.5000 0.5240; neighbours 1 V at 1.76 Å
F ×2 at 0.6878 0.5000 0.8389; neighbours 1 V at 1.71 Å
F ×2 at 0.5807 0.0000 0.3746; neighbours 2 V at 1.93 Å
F ×2 at 0.9744 0.0000 0.2154; neighbours 2 V at 1.89–1.99 Å
F ×2 at 0.6076 0.0000 0.9644; neighbours 2 V at 1.92 Å
F ×2 at 0.5233 0.5000 0.5704; neighbours 2 V at 1.87–2.03 Å
Volume 229.0 Å³ per formula unit, formation energy -1133 kcal/mol

### V2OF5
Space group P1 (No. 1), 24 atoms in the conventional cell
Cell: a = 5.109 Å, b = 5.314 Å, c = 12.508 Å, α = 88.03 °, β = 89.73 °, γ = 61.49 °
V ×1 at 0.6820 0.6610 0.3221; neighbours 1 O at 1.63 Å, 5 F at 1.93–2.00 Å
V ×1 at 0.6733 0.6611 0.8327; neighbours 5 F at 1.89–1.96 Å, 1 O at 2.00 Å
V ×1 at 0.3260 0.3387 0.1667; neighbours 5 F at 1.88–1.97 Å, 1 O at 2.00 Å
V ×1 at 0.3577 0.3224 0.6547; neighbours 1 O at 1.62 Å, 5 F at 1.92–2.04 Å
V ×1 at 0.0036 0.9998 0.4981; neighbours 5 F at 1.91–1.94 Å, 1 O at 2.00 Å
V ×1 at 0.9760 0.0233 0.9938; neighbours 1 O at 1.62 Å, 5 F at 1.92–2.06 Å
O ×1 at 0.7669 0.3034 0.9195; neighbours 2 V at 1.62–2.00 Å
O ×1 at 0.9125 0.5416 0.2234; neighbours 2 V at 1.63–2.00 Å
O ×1 at 0.5931 0.2019 0.5581; neighbours 2 V at 1.62–2.00 Å
F ×1 at 0.2781 0.8420 0.8870; neighbours 2 V at 1.91–1.94 Å
F ×1 at 0.5232 0.5503 0.7144; neighbours 2 V at 1.90–1.95 Å
F ×1 at 0.4106 0.7974 0.4477; neighbours 2 V at 1.94–2.00 Å
F ×1 at 0.9322 0.3409 0.4191; neighbours 2 V at 1.91–1.95 Å
F ×1 at 0.1294 0.1324 0.6184; neighbours 2 V at 1.92 Å
~~~
The page goes on here.
Grant Magers
Moola Monsters, LLC